Given:
=====
## Mixtures of solids and their lowest-energy products at 0 K (calculated, from a machine-learned potential)

AlCl3 + GaCl3: no products of lower energy found

MnI2 + SmI3: no products of lower energy found

---

3 NiS + 2 Tm = 3 Ni + Tm2S3
Formation energies (kJ/mol): NiS -92; Tm 0; Ni 0; Tm2S3 -1141.
ΔE = 3×(0) + 1×(-1141) − 3×(-92) − 2×(0) = -865 ± 30 kJ/mol

Na2Te + WTe2: no products of lower energy found

14 USe3 + 9 W = 2 U7Se12 + 9 WSe2
Formation energies (kJ/mol): USe3 -482.4; W 0.0; U7Se12 -3023.8; WSe2 -184.0.
ΔE = 2×(-3023.8) + 9×(-184.0) − 14×(-482.4) − 9×(0.0) ≈ -950 ± 150 kJ/mol

TlF3 + 3 Na = Tl + 3 NaF
Formation energies (kJ/mol): TlF3 -734.2; Na 0.0; Tl 0.0; NaF -576.3.
ΔE = 1×(0.0) + 3×(-576.3) − 1×(-734.2) − 3×(0.0) ≈ -995 ± 13 kJ/mol

---

4 BiBr3 + 3 Th → 4 Bi + 3 ThBr4
Formation energies (eV): BiBr3 -2.702; Th 0.000; Bi 0.000; ThBr4 -9.809.
ΔE = 4×(0.000) + 3×(-9.809) − 4×(-2.702) − 3×(0.000) ≈ -18.62 ± 0.4 eV

3 ZnF2 + 2 Lu → 3 Zn + 2 LuF3
Formation energies (eV): ZnF2 -8.01; Lu 0.00; Zn 0.00; LuF3 -17.45.
ΔE = 3×(0.00) + 2×(-17.45) − 3×(-8.01) − 2×(0.00) = -10.87 ± 0.2 eV

Rh2S3 + PdS2: no products of lower energy found

YCl3 + Er: no products of lower energy found

Sb2O5 + 3 Er2O3 → 2 Er3SbO7
Formation energies (eV): Sb2O5 -10.552; Er2O3 -19.686; Er3SbO7 -36.641.
ΔE = 2×(-36.641) − 1×(-10.552) − 3×(-19.686) ≈ -3.67 ± 0.4 eV

Ce2O3 + Li: no products of lower energy found

3 PuSe2 + 4 Y → Pu + 2 PuSe + 4 YSe
Formation energies (eV): PuSe2 -5.06; Y 0.00; Pu 0.00; PuSe -3.83; YSe -4.07.
ΔE = 1×(0.00) + 2×(-3.83) + 4×(-4.07) − 3×(-5.06) − 4×(0.00) = -8.76 ± 0.5 eV

TiI4 + AsI3: no products of lower energy found

EuF3 + HfF4: no products of lower energy found

La2Te3 + Al2Te3: no products of lower energy found

---

CeSe2 + Y -> CeSe + YSe
Formation energies (kcal/mol): CeSe2 -136; Y 0; CeSe -100; YSe -94.
ΔE = 1×(-100) + 1×(-94) − 1×(-136) − 1×(0) = -58 ± 4 kcal/mol

RhF3 + BaF2: no products of lower energy found

Hg2Cl2 + PCl3: no products of lower energy found

CoCl2 + AuCl3: no products of lower energy found

Dy2Se3 + Rh: no products of lower energy found

CeCl3 + Cd: no products of lower energy found

HgF2 + CF4: no products of lower energy found

HfO2 + W: no products of lower energy found

2 RhI3 + 3 Be -> 2 Rh + 3 BeI2
Formation energies (kcal/mol): RhI3 -30.8; Be 0.0; Rh 0.0; BeI2 -50.2.
ΔE = 2×(0.0) + 3×(-50.2) − 2×(-30.8) − 3×(0.0) ≈ -89 ± 5 kcal/mol

SrCl2 + CCl4: no products of lower energy found

---

5 RhCl3 + 3 Pa = 5 Rh + 3 PaCl5   -2019 ± 40 kJ/mol
WS2 + Ga2S3: no products of lower energy found
3 CoS + 2 Sc = 3 Co + Sc2S3   -821 ± 30 kJ/mol
MnS + Lu2S3 = Lu2MnS4   -10 ± 15 kJ/mol

---

EuTe + Sn: no products of lower energy found

5 UCl6 + 6 Ta -> 3 Ta2Cl5 + 5 UCl3
Formation energies (eV): UCl6 -11.32; Ta 0.00; Ta2Cl5 -10.43; UCl3 -9.16.
ΔE = 3×(-10.43) + 5×(-9.16) − 5×(-11.32) − 6×(0.00) = -20.49 ± 0.8 eV

PtF4 + Th -> Pt + ThF4
Formation energies (eV): PtF4 -6.27; Th 0.00; Pt 0.00; ThF4 -21.92.
ΔE = 1×(0.00) + 1×(-21.92) − 1×(-6.27) − 1×(0.00) = -15.65 ± 0.12 eV

IrSe2 + Os: no products of lower energy found

BBr3 + La -> B + LaBr3
Formation energies (eV): BBr3 -2.42; La 0.00; B 0.00; LaBr3 -9.17.
ΔE = 1×(0.00) + 1×(-9.17) − 1×(-2.42) − 1×(0.00) = -6.75 ± 0.1 eV

CeS2 + 2 Ba -> Ce + 2 BaS
Formation energies (eV): CeS2 -6.351; Ba 0.000; Ce 0.000; BaS -4.907.
ΔE = 1×(0.000) + 2×(-4.907) − 1×(-6.351) − 2×(0.000) ≈ -3.46 ± 0.17 eV

ZnBr2 + Mn -> Zn + MnBr2
=====

Exercise:
Copy the lines before this exactly.

Solution:
## Mixtures of solids and their lowest-energy products at 0 K (calculated, from a machine-learned potential)

AlCl3 + GaCl3: no products of lower energy found

MnI2 + SmI3: no products of lower energy found

---

3 NiS + 2 Tm = 3 Ni + Tm2S3
Formation energies (kJ/mol): NiS -92; Tm 0; Ni 0; Tm2S3 -1141.
ΔE = 3×(0) + 1×(-1141) − 3×(-92) − 2×(0) = -865 ± 30 kJ/mol

Na2Te + WTe2: no products of lower energy found

14 USe3 + 9 W = 2 U7Se12 + 9 WSe2
Formation energies (kJ/mol): USe3 -482.4; W 0.0; U7Se12 -3023.8; WSe2 -184.0.
ΔE = 2×(-3023.8) + 9×(-184.0) − 14×(-482.4) − 9×(0.0) ≈ -950 ± 150 kJ/mol

TlF3 + 3 Na = Tl + 3 NaF
Formation energies (kJ/mol): TlF3 -734.2; Na 0.0; Tl 0.0; NaF -576.3.
ΔE = 1×(0.0) + 3×(-576.3) − 1×(-734.2) − 3×(0.0) ≈ -995 ± 13 kJ/mol

---

4 BiBr3 + 3 Th → 4 Bi + 3 ThBr4
Formation energies (eV): BiBr3 -2.702; Th 0.000; Bi 0.000; ThBr4 -9.809.
ΔE = 4×(0.000) + 3×(-9.809) − 4×(-2.702) − 3×(0.000) ≈ -18.62 ± 0.4 eV

3 ZnF2 + 2 Lu → 3 Zn + 2 LuF3
Formation energies (eV): ZnF2 -8.01; Lu 0.00; Zn 0.00; LuF3 -17.45.
ΔE = 3×(0.00) + 2×(-17.45) − 3×(-8.01) − 2×(0.00) = -10.87 ± 0.2 eV

Rh2S3 + PdS2: no products of lower energy found

YCl3 + Er: no products of lower energy found

Sb2O5 + 3 Er2O3 → 2 Er3SbO7
Formation energies (eV): Sb2O5 -10.552; Er2O3 -19.686; Er3SbO7 -36.641.
ΔE = 2×(-36.641) − 1×(-10.552) − 3×(-19.686) ≈ -3.67 ± 0.4 eV

Ce2O3 + Li: no products of lower energy found

3 PuSe2 + 4 Y → Pu + 2 PuSe + 4 YSe
Formation energies (eV): PuSe2 -5.06; Y 0.00; Pu 0.00; PuSe -3.83; YSe -4.07.
ΔE = 1×(0.00) + 2×(-3.83) + 4×(-4.07) − 3×(-5.06) − 4×(0.00) = -8.76 ± 0.5 eV

TiI4 + AsI3: no products of lower energy found

EuF3 + HfF4: no products of lower energy found

La2Te3 + Al2Te3: no products of lower energy found

---

CeSe2 + Y -> CeSe + YSe
Formation energies (kcal/mol): CeSe2 -136; Y 0; CeSe -100; YSe -94.
ΔE = 1×(-100) + 1×(-94) − 1×(-136) − 1×(0) = -58 ± 4 kcal/mol

RhF3 + BaF2: no products of lower energy found

Hg2Cl2 + PCl3: no products of lower energy found

CoCl2 + AuCl3: no products of lower energy found

Dy2Se3 + Rh: no products of lower energy found

CeCl3 + Cd: no products of lower energy found

HgF2 + CF4: no products of lower energy found

HfO2 + W: no products of lower energy found

2 RhI3 + 3 Be -> 2 Rh + 3 BeI2
Formation energies (kcal/mol): RhI3 -30.8; Be 0.0; Rh 0.0; BeI2 -50.2.
ΔE = 2×(0.0) + 3×(-50.2) − 2×(-30.8) − 3×(0.0) ≈ -89 ± 5 kcal/mol

SrCl2 + CCl4: no products of lower energy found

---

5 RhCl3 + 3 Pa = 5 Rh + 3 PaCl5   -2019 ± 40 kJ/mol
WS2 + Ga2S3: no products of lower energy found
3 CoS + 2 Sc = 3 Co + Sc2S3   -821 ± 30 kJ/mol
MnS + Lu2S3 = Lu2MnS4   -10 ± 15 kJ/mol

---

EuTe + Sn: no products of lower energy found

5 UCl6 + 6 Ta -> 3 Ta2Cl5 + 5 UCl3
Formation energies (eV): UCl6 -11.32; Ta 0.00; Ta2Cl5 -10.43; UCl3 -9.16.
ΔE = 3×(-10.43) + 5×(-9.16) − 5×(-11.32) − 6×(0.00) = -20.49 ± 0.8 eV

PtF4 + Th -> Pt + ThF4
Formation energies (eV): PtF4 -6.27; Th 0.00; Pt 0.00; ThF4 -21.92.
ΔE = 1×(0.00) + 1×(-21.92) − 1×(-6.27) − 1×(0.00) = -15.65 ± 0.12 eV

IrSe2 + Os: no products of lower energy found

BBr3 + La -> B + LaBr3
Formation energies (eV): BBr3 -2.42; La 0.00; B 0.00; LaBr3 -9.17.
ΔE = 1×(0.00) + 1×(-9.17) − 1×(-2.42) − 1×(0.00) = -6.75 ± 0.1 eV

CeS2 + 2 Ba -> Ce + 2 BaS
Formation energies (eV): CeS2 -6.351; Ba 0.000; Ce 0.000; BaS -4.907.
ΔE = 1×(0.000) + 2×(-4.907) − 1×(-6.351) − 2×(0.000) ≈ -3.46 ± 0.17 eV

ZnBr2 + Mn -> Zn + MnBr2